== Exercise ==
Copy the lines further on from the one with "11.140" on.

== Given ==
## Mg14HfT, T = Cr, Mo and W, space group Amm2 (No. 38) (computed, from a machine-learned potential, ±1.2 kcal/mol per atom)

compound  a (Å)   b (Å)  c (Å)   volume per formula unit (Å³)  formation energy from the elements (kcal/mol)
Mg14HfCr  10.130  6.251  11.044  349.7                         37
Mg14HfMo  10.141  6.066  11.140  342.7                         46
Mg14HfW   10.130  6.062  11.126  341.6                         60


## Mg6HfEO8, E = Ti, V, Cr, Co, Cu and Zn, space group P4/mmm (No. 123) (±0.03 eV per atom)

| compound | a (Å) | c (Å) | E–O distance (Å) | formation energy from the elements (eV per formula unit) |
| --- | --- | --- | --- | --- |
| Mg6HfTiO8 | 4.311 | 8.622 | 2.14 | -43.23 |
| Mg6HfVO8 | 4.291 | 8.627 | 2.09 | -43.09 |
| Mg6HfCrO8 | 4.283 | 8.843 | 2.14 | -42.25 |
| Mg6HfCoO8 | 4.278 | 8.667 | 2.14 | -42.94 |
| Mg6HfCuO8 | 4.272 | 8.822 | 2.14 | -43.24 |
| Mg6HfZnO8 | 4.287 | 8.674 | 2.11 | -42.49 |


## Crystal structures (±5 kJ/mol per atom)

### Mg6HfV
Space group Amm2 (No. 38), 16 atoms in the conventional cell
Cell: a = 5.014 Å, b = 6.111 Å, c = 11.045 Å
Hf ×2 at 0.5000 0.5000 0.1707; neighbours 10 Mg at 3.05–3.16 Å, 2 V at 3.06 Å
Mg ×4 at 0.5000 0.2517 0.4210; neighbours 8 Mg at 3.03–3.15 Å, 2 V at 3.12–3.19 Å, 2 Hf at 3.15 Å
Mg ×4 at 0.0000 0.7528 0.0860; neighbours 8 Mg at 2.99–3.32 Å, 2 V at 3.06 Å, 2 Hf at 3.09 Å
Mg ×2 at 0.0000 0.0000 0.3201; neighbours 10 Mg at 2.99–3.32 Å, 2 V at 3.02 Å
Mg ×2 at 0.0000 0.5000 0.3276; neighbours 2 Hf at 3.05 Å, 10 Mg at 3.06–3.23 Å
V ×2 at 0.5000 0.0000 0.1681; neighbours 10 Mg at 3.02–3.19 Å, 2 Hf at 3.06 Å
Volume 169.2 Å³ per formula unit, formation energy 179 kJ/mol

### Mg14HfW
Space group P-6m2 (No. 187), 16 atoms in the conventional cell
Cell: a = 6.284 Å, c = 9.956 Å
Hf ×1 at 0.0000 0.0000 0.5000; neighbours 12 Mg at 3.10–3.14 Å
Mg ×3 at 0.9971 0.4985 0.0000; neighbours 10 Mg at 3.04–3.17 Å, 2 W at 3.14 Å
Mg ×3 at 0.0091 0.5046 0.5000; neighbours 10 Mg at 3.03–3.23 Å, 2 Hf at 3.14 Å
Mg ×6 at 0.1590 0.8410 0.2410; neighbours 1 W at 2.96 Å, 10 Mg at 3.00–3.29 Å, 1 Hf at 3.10 Å
Mg ×2 at 0.6667 0.3333 0.2597; neighbours 12 Mg at 3.03–3.15 Å
W ×1 at 0.0000 0.0000 0.0000; neighbours 12 Mg at 2.96–3.14 Å
Volume 340.4 Å³ per formula unit, formation energy 322 kJ/mol
Same arrangement of atoms: Mg14HfSb, Mg14WCd, NaMg14Sn, SrMg14Ce

### Mg14HfW
Space group Amm2 (No. 38), 32 atoms in the conventional cell
Cell: a = 10.130 Å, b = 6.062 Å, c = 11.126 Å
Hf ×2 at 0.5000 0.0000 0.6743; neighbours 2 W at 3.03 Å, 10 Mg at 3.05–3.19 Å
Mg ×2 at 0.0000 0.5000 0.6692; neighbours 12 Mg at 3.03–3.18 Å
Mg ×2 at 0.0000 0.0000 0.6661; neighbours 12 Mg at 3.03–3.20 Å
Mg ×4 at 0.5000 0.7464 0.4235; neighbours 8 Mg at 2.99–3.15 Å, 2 W at 3.14–3.20 Å, 2 Hf at 3.15–3.19 Å
Mg ×4 at 0.0000 0.7517 0.4189; neighbours 12 Mg at 3.01–3.26 Å
Mg ×8 at 0.2603 0.7449 0.5835; neighbours 10 Mg at 2.97–3.29 Å, 1 W at 3.01 Å, 1 Hf at 3.05 Å
Mg ×4 at 0.2647 0.0000 0.3229; neighbours 1 W at 2.92 Å, 11 Mg at 3.04–3.29 Å
Mg ×4 at 0.2476 0.5000 0.3269; neighbours 11 Mg at 3.04–3.22 Å, 1 Hf at 3.07 Å
W ×2 at 0.5000 0.5000 0.6716; neighbours 10 Mg at 2.92–3.20 Å, 2 Hf at 3.03 Å
Volume 341.6 Å³ per formula unit, formation energy 250 kJ/mol

### Mg14YHf
Space group Amm2 (No. 38), 32 atoms in the conventional cell
Cell: a = 10.319 Å, b = 6.435 Å, c = 11.233 Å
Y ×2 at 0.5000 0.5000 0.6712; neighbours 10 Mg at 3.22–3.25 Å, 2 Hf at 3.22 Å

== Solution ==
Mg14HfMo  10.141  6.066  11.140  342.7                         46
Mg14HfW   10.130  6.062  11.126  341.6                         60


## Mg6HfEO8, E = Ti, V, Cr, Co, Cu and Zn, space group P4/mmm (No. 123) (±0.03 eV per atom)

| compound | a (Å) | c (Å) | E–O distance (Å) | formation energy from the elements (eV per formula unit) |
| --- | --- | --- | --- | --- |
| Mg6HfTiO8 | 4.311 | 8.622 | 2.14 | -43.23 |
| Mg6HfVO8 | 4.291 | 8.627 | 2.09 | -43.09 |
| Mg6HfCrO8 | 4.283 | 8.843 | 2.14 | -42.25 |
| Mg6HfCoO8 | 4.278 | 8.667 | 2.14 | -42.94 |
| Mg6HfCuO8 | 4.272 | 8.822 | 2.14 | -43.24 |
| Mg6HfZnO8 | 4.287 | 8.674 | 2.11 | -42.49 |


## Crystal structures (±5 kJ/mol per atom)

### Mg6HfV
Space group Amm2 (No. 38), 16 atoms in the conventional cell
Cell: a = 5.014 Å, b = 6.111 Å, c = 11.045 Å
Hf ×2 at 0.5000 0.5000 0.1707; neighbours 10 Mg at 3.05–3.16 Å, 2 V at 3.06 Å
Mg ×4 at 0.5000 0.2517 0.4210; neighbours 8 Mg at 3.03–3.15 Å, 2 V at 3.12–3.19 Å, 2 Hf at 3.15 Å
Mg ×4 at 0.0000 0.7528 0.0860; neighbours 8 Mg at 2.99–3.32 Å, 2 V at 3.06 Å, 2 Hf at 3.09 Å
Mg ×2 at 0.0000 0.0000 0.3201; neighbours 10 Mg at 2.99–3.32 Å, 2 V at 3.02 Å
Mg ×2 at 0.0000 0.5000 0.3276; neighbours 2 Hf at 3.05 Å, 10 Mg at 3.06–3.23 Å
V ×2 at 0.5000 0.0000 0.1681; neighbours 10 Mg at 3.02–3.19 Å, 2 Hf at 3.06 Å
Volume 169.2 Å³ per formula unit, formation energy 179 kJ/mol

### Mg14HfW
Space group P-6m2 (No. 187), 16 atoms in the conventional cell
Cell: a = 6.284 Å, c = 9.956 Å
Hf ×1 at 0.0000 0.0000 0.5000; neighbours 12 Mg at 3.10–3.14 Å
Mg ×3 at 0.9971 0.4985 0.0000; neighbours 10 Mg at 3.04–3.17 Å, 2 W at 3.14 Å
Mg ×3 at 0.0091 0.5046 0.5000; neighbours 10 Mg at 3.03–3.23 Å, 2 Hf at 3.14 Å
Mg ×6 at 0.1590 0.8410 0.2410; neighbours 1 W at 2.96 Å, 10 Mg at 3.00–3.29 Å, 1 Hf at 3.10 Å
Mg ×2 at 0.6667 0.3333 0.2597; neighbours 12 Mg at 3.03–3.15 Å
W ×1 at 0.0000 0.0000 0.0000; neighbours 12 Mg at 2.96–3.14 Å
Volume 340.4 Å³ per formula unit, formation energy 322 kJ/mol
Same arrangement of atoms: Mg14HfSb, Mg14WCd, NaMg14Sn, SrMg14Ce

### Mg14HfW
Space group Amm2 (No. 38), 32 atoms in the conventional cell
Cell: a = 10.130 Å, b = 6.062 Å, c = 11.126 Å
Hf ×2 at 0.5000 0.0000 0.6743; neighbours 2 W at 3.03 Å, 10 Mg at 3.05–3.19 Å
Mg ×2 at 0.0000 0.5000 0.6692; neighbours 12 Mg at 3.03–3.18 Å
Mg ×2 at 0.0000 0.0000 0.6661; neighbours 12 Mg at 3.03–3.20 Å
Mg ×4 at 0.5000 0.7464 0.4235; neighbours 8 Mg at 2.99–3.15 Å, 2 W at 3.14–3.20 Å, 2 Hf at 3.15–3.19 Å
Mg ×4 at 0.0000 0.7517 0.4189; neighbours 12 Mg at 3.01–3.26 Å
Mg ×8 at 0.2603 0.7449 0.5835; neighbours 10 Mg at 2.97–3.29 Å, 1 W at 3.01 Å, 1 Hf at 3.05 Å
Mg ×4 at 0.2647 0.0000 0.3229; neighbours 1 W at 2.92 Å, 11 Mg at 3.04–3.29 Å
Mg ×4 at 0.2476 0.5000 0.3269; neighbours 11 Mg at 3.04–3.22 Å, 1 Hf at 3.07 Å
W ×2 at 0.5000 0.5000 0.6716; neighbours 10 Mg at 2.92–3.20 Å, 2 Hf at 3.03 Å
Volume 341.6 Å³ per formula unit, formation energy 250 kJ/mol

### Mg14YHf
Space group Amm2 (No. 38), 32 atoms in the conventional cell
Cell: a = 10.319 Å, b = 6.435 Å, c = 11.233 Å
Y ×2 at 0.5000 0.5000 0.6712; neighbours 10 Mg at 3.22–3.25 Å, 2 Hf at 3.22 Å